# Task
Write out the material further down again, unchanged.

# Data
<<<
## Relaxed crystal structure (computed, machine-learned potential, ±0.05 eV/atom)

### Eu5Pd2
Space group C2/c (No. 15), 28 atoms in the conventional cell
Cell: a = 17.045 Å, b = 6.939 Å, c = 7.842 Å, β = 97.20 °
Eu ×8; neighbours 3 Pd at 3.01–3.67 Å, 12 Eu at 3.79–4.35 Å
Eu ×8; neighbours 3 Pd at 3.06–3.31 Å, 11 Eu at 3.67–4.35 Å
Eu ×4; neighbours 4 Pd at 3.12 Å, 10 Eu at 3.67–4.14 Å
Pd ×8; neighbours 8 Eu at 3.01–3.67 Å
Volume 230.0 Å³ per formula unit, formation energy -0.448 eV/atom


## Relaxed crystal structures

### C4H8I4Si
Space group P2_12_12_1 (No. 19), 136 atoms in the conventional cell
Cell: a = 9.287 Å, b = 9.312 Å, c = 26.691 Å
Si ×4 at 0.2793 0.4947 0.8163; neighbours 4 C at 1.87 Å
Si ×4 at 0.7891 0.0039 0.9423; neighbours 4 C at 1.87 Å
H ×4 at 0.5350 0.4752 0.8458; neighbours 1 C at 1.09 Å
H ×4 at 0.5061 0.6418 0.8151; neighbours 1 C at 1.09 Å
H ×4 at 0.2966 0.2412 0.7854; neighbours 1 C at 1.09 Å
H ×4 at 0.1322 0.2702 0.8176; neighbours 1 C at 1.09 Å
H ×4 at 0.2422 0.5287 0.9081; neighbours 1 C at 1.09 Å
H ×4 at 0.0810 0.5667 0.8748; neighbours 1 C at 1.09 Å
H ×4 at 0.2458 0.5357 0.7247; neighbours 1 C at 1.09 Å
H ×4 at 0.2036 0.6935 0.7588; neighbours 1 C at 1.09 Å
H ×4 at 0.6143 0.9876 0.8709; neighbours 1 C at 1.09 Å
H ×4 at 0.5892 0.8434 0.9134; neighbours 1 C at 1.09 Å
H ×4 at 0.6539 0.2275 0.9637; neighbours 1 C at 1.09 Å
H ×4 at 0.7384 0.1565 0.0178; neighbours 1 C at 1.09 Å
H ×4 at 0.9928 0.0497 0.8828; neighbours 1 C at 1.09 Å
H ×4 at 0.9996 0.1707 0.9343; neighbours 1 C at 1.09 Å
H ×4 at 0.9374 0.7854 0.9581; neighbours 1 C at 1.09 Å
H ×4 at 0.8054 0.8042 0.0057; neighbours 1 C at 1.09 Å
C ×4 at 0.4780 0.5284 0.8153; neighbours 2 H at 1.09 Å, 1 Si at 1.87 Å, 1 I at 2.16 Å
C ×4 at 0.2462 0.2969 0.8167; neighbours 2 H at 1.09 Å, 1 Si at 1.87 Å, 1 I at 2.15 Å
C ×4 at 0.1981 0.5754 0.8740; neighbours 2 H at 1.09 Å, 1 Si at 1.87 Å, 1 I at 2.15 Å
C ×4 at 0.1979 0.5767 0.7591; neighbours 2 H at 1.09 Å, 1 Si at 1.87 Å, 1 I at 2.15 Å
C ×4 at 0.6689 0.9127 0.8959; neighbours 2 H at 1.09 Å, 1 Si at 1.87 Å, 1 I at 2.16 Å
C ×4 at 0.6829 0.1288 0.9831; neighbours 2 H at 1.09 Å, 1 Si at 1.88 Å, 1 I at 2.15 Å
C ×4 at 0.9285 0.1127 0.9089; neighbours 2 H at 1.09 Å, 1 Si at 1.87 Å, 1 I at 2.15 Å
C ×4 at 0.8792 0.8624 0.9812; neighbours 2 H at 1.09 Å, 1 Si at 1.88 Å, 1 I at 2.16 Å
I ×4 at 0.5705 0.4441 0.7473; neighbours 1 C at 2.16 Å
I ×4 at 0.3359 0.1995 0.8829; neighbours 1 C at 2.15 Å
I ×4 at 0.2451 0.8015 0.8789; neighbours 1 C at 2.15 Å
I ×4 at 0.9731 0.5264 0.7532; neighbours 1 C at 2.15 Å
I ×4 at 0.7933 0.7735 0.8479; neighbours 1 C at 2.16 Å
I ×4 at 0.4801 0.0367 0.0054; neighbours 1 C at 2.15 Å
I ×4 at 0.8266 0.2758 0.8641; neighbours 1 C at 2.15 Å
I ×4 at 0.0406 0.9513 0.0303; neighbours 1 C at 2.16 Å
Volume 288.6 Å³ per formula unit, formation energy -0.073 eV/atom

---

### ZnH7C2PN4O5
Space group P2_1/c (No. 14), 80 atoms in the conventional cell
Cell: a = 13.492 Å, b = 5.029 Å, c = 10.528 Å, β = 96.61 °
Zn ×4 at 0.5009 0.8013 0.1419; neighbours 4 O at 1.92–1.98 Å
P ×4 at 0.3725 0.7785 0.3799; neighbours 4 O at 1.51–1.57 Å
H ×4 at 0.0505 0.0110 0.4246; neighbours 1 N at 1.02 Å
H ×4 at 0.1585 0.8533 0.3805; neighbours 1 N at 1.02 Å
H ×4 at 0.2319 0.5462 0.4796; neighbours 1 N at 1.02 Å
H ×4 at 0.1510 0.0893 0.7644; neighbours 1 N at 1.01 Å
H ×4 at 0.0713 0.3531 0.7064; neighbours 1 N at 1.01 Å
H ×4 at 0.2926 0.0155 0.6820; neighbours 1 N at 1.02 Å
H ×4 at 0.3256 0.2049 0.5512; neighbours 1 N at 1.02 Å
>>>

# Answer
## Relaxed crystal structure (computed, machine-learned potential, ±0.05 eV/atom)

### Eu5Pd2
Space group C2/c (No. 15), 28 atoms in the conventional cell
Cell: a = 17.045 Å, b = 6.939 Å, c = 7.842 Å, β = 97.20 °
Eu ×8; neighbours 3 Pd at 3.01–3.67 Å, 12 Eu at 3.79–4.35 Å
Eu ×8; neighbours 3 Pd at 3.06–3.31 Å, 11 Eu at 3.67–4.35 Å
Eu ×4; neighbours 4 Pd at 3.12 Å, 10 Eu at 3.67–4.14 Å
Pd ×8; neighbours 8 Eu at 3.01–3.67 Å
Volume 230.0 Å³ per formula unit, formation energy -0.448 eV/atom


## Relaxed crystal structures

### C4H8I4Si
Space group P2_12_12_1 (No. 19), 136 atoms in the conventional cell
Cell: a = 9.287 Å, b = 9.312 Å, c = 26.691 Å
Si ×4 at 0.2793 0.4947 0.8163; neighbours 4 C at 1.87 Å
Si ×4 at 0.7891 0.0039 0.9423; neighbours 4 C at 1.87 Å
H ×4 at 0.5350 0.4752 0.8458; neighbours 1 C at 1.09 Å
H ×4 at 0.5061 0.6418 0.8151; neighbours 1 C at 1.09 Å
H ×4 at 0.2966 0.2412 0.7854; neighbours 1 C at 1.09 Å
H ×4 at 0.1322 0.2702 0.8176; neighbours 1 C at 1.09 Å
H ×4 at 0.2422 0.5287 0.9081; neighbours 1 C at 1.09 Å
H ×4 at 0.0810 0.5667 0.8748; neighbours 1 C at 1.09 Å
H ×4 at 0.2458 0.5357 0.7247; neighbours 1 C at 1.09 Å
H ×4 at 0.2036 0.6935 0.7588; neighbours 1 C at 1.09 Å
H ×4 at 0.6143 0.9876 0.8709; neighbours 1 C at 1.09 Å
H ×4 at 0.5892 0.8434 0.9134; neighbours 1 C at 1.09 Å
H ×4 at 0.6539 0.2275 0.9637; neighbours 1 C at 1.09 Å
H ×4 at 0.7384 0.1565 0.0178; neighbours 1 C at 1.09 Å
H ×4 at 0.9928 0.0497 0.8828; neighbours 1 C at 1.09 Å
H ×4 at 0.9996 0.1707 0.9343; neighbours 1 C at 1.09 Å
H ×4 at 0.9374 0.7854 0.9581; neighbours 1 C at 1.09 Å
H ×4 at 0.8054 0.8042 0.0057; neighbours 1 C at 1.09 Å
C ×4 at 0.4780 0.5284 0.8153; neighbours 2 H at 1.09 Å, 1 Si at 1.87 Å, 1 I at 2.16 Å
C ×4 at 0.2462 0.2969 0.8167; neighbours 2 H at 1.09 Å, 1 Si at 1.87 Å, 1 I at 2.15 Å
C ×4 at 0.1981 0.5754 0.8740; neighbours 2 H at 1.09 Å, 1 Si at 1.87 Å, 1 I at 2.15 Å
C ×4 at 0.1979 0.5767 0.7591; neighbours 2 H at 1.09 Å, 1 Si at 1.87 Å, 1 I at 2.15 Å
C ×4 at 0.6689 0.9127 0.8959; neighbours 2 H at 1.09 Å, 1 Si at 1.87 Å, 1 I at 2.16 Å
C ×4 at 0.6829 0.1288 0.9831; neighbours 2 H at 1.09 Å, 1 Si at 1.88 Å, 1 I at 2.15 Å
C ×4 at 0.9285 0.1127 0.9089; neighbours 2 H at 1.09 Å, 1 Si at 1.87 Å, 1 I at 2.15 Å
C ×4 at 0.8792 0.8624 0.9812; neighbours 2 H at 1.09 Å, 1 Si at 1.88 Å, 1 I at 2.16 Å
I ×4 at 0.5705 0.4441 0.7473; neighbours 1 C at 2.16 Å
I ×4 at 0.3359 0.1995 0.8829; neighbours 1 C at 2.15 Å
I ×4 at 0.2451 0.8015 0.8789; neighbours 1 C at 2.15 Å
I ×4 at 0.9731 0.5264 0.7532; neighbours 1 C at 2.15 Å
I ×4 at 0.7933 0.7735 0.8479; neighbours 1 C at 2.16 Å
I ×4 at 0.4801 0.0367 0.0054; neighbours 1 C at 2.15 Å
I ×4 at 0.8266 0.2758 0.8641; neighbours 1 C at 2.15 Å
I ×4 at 0.0406 0.9513 0.0303; neighbours 1 C at 2.16 Å
Volume 288.6 Å³ per formula unit, formation energy -0.073 eV/atom

---

### ZnH7C2PN4O5
Space group P2_1/c (No. 14), 80 atoms in the conventional cell
Cell: a = 13.492 Å, b = 5.029 Å, c = 10.528 Å, β = 96.61 °
Zn ×4 at 0.5009 0.8013 0.1419; neighbours 4 O at 1.92–1.98 Å
P ×4 at 0.3725 0.7785 0.3799; neighbours 4 O at 1.51–1.57 Å
H ×4 at 0.0505 0.0110 0.4246; neighbours 1 N at 1.02 Å
H ×4 at 0.1585 0.8533 0.3805; neighbours 1 N at 1.02 Å
H ×4 at 0.2319 0.5462 0.4796; neighbours 1 N at 1.02 Å
H ×4 at 0.1510 0.0893 0.7644; neighbours 1 N at 1.01 Å
H ×4 at 0.0713 0.3531 0.7064; neighbours 1 N at 1.01 Å
H ×4 at 0.2926 0.0155 0.6820; neighbours 1 N at 1.02 Å
H ×4 at 0.3256 0.2049 0.5512; neighbours 1 N at 1.02 Å